== To do ==
Repeat everything below word for word.

== Input ==
+++
## Crystal structure (calculated, from a machine-learned potential, ±5 kJ/mol per atom)

### TbMnFe
Space group Imma (No. 74), 12 atoms in the conventional cell
Cell: a = 5.213 Å, b = 5.284 Å, c = 7.434 Å
Tb ×4 at 0.0000 0.2500 0.3777
Mn ×4 at 0.5000 0.5000 0.5000
Fe ×4 at 0.7500 0.7500 0.2500
Volume 51.2 Å³ per formula unit, formation energy −2 kJ/mol
+++

== Result ==
## Crystal structure (calculated, from a machine-learned potential, ±5 kJ/mol per atom)

### TbMnFe
Space group Imma (No. 74), 12 atoms in the conventional cell
Cell: a = 5.213 Å, b = 5.284 Å, c = 7.434 Å
Tb ×4 at 0.0000 0.2500 0.3777
Mn ×4 at 0.5000 0.5000 0.5000
Fe ×4 at 0.7500 0.7500 0.2500
Volume 51.2 Å³ per formula unit, formation energy −2 kJ/mol